# Calculated electron affinities of radicals (isolated molecules, 298.15 K, ±0.5 kcal/mol)

| radical | anion | electron affinity (kcal/mol) |
| --- | --- | --- |
| CSC1CCC(Br)C(C([O])=O)C1 | CSC1CCC(Br)C(C(=O)[O-])C1 | 86.4 |
| O=C([CH]O)NCCO | O=C([CH-]O)NCCO | 35.6 |
| O=C(CO)[N]CCO | O=C(CO)[N-]CCO | 80.9 |
| [O]CCNC(=O)CO | O=C(CO)NCC[O-] | 67.1 |
| NCC[N]C(=O)OCC(=O)O | NCC[N-]C(=O)OCC(=O)O | 83.5 |
| NCCNC(=O)O[CH]C(=O)O | NCCNC(=O)O[CH-]C(=O)O | 46.0 |
| NCCNC(=O)OCC([O])=O | NCCNC(=O)OCC(=O)[O-] | 93.7 |
| [CH2]C(=O)CNC(=O)OCC=O | [CH2-]C(=O)CNC(=O)OCC=O | 58.8 |
| CC(=O)[CH]NC(=O)OCC=O | CC(=O)[CH-]NC(=O)OCC=O | 46.6 |
| CC(=O)C[N]C(=O)OCC=O | CC(=O)C[N-]C(=O)OCC=O | 79.7 |
| CC(=O)CNC(=O)O[CH]C=O | CC(=O)CNC(=O)O[CH-]C=O | 48.9 |


Calculated heats of reaction (isolated molecules, 298.15 K, ±0.8 kcal/mol):

reaction	type	ΔH (kcal/mol)
Cc1cnc(S(C)(=O)=O)c([N+](=O)[O-])c1 + O = Cc1ccc(S(C)(=O)=O)nc1 + O[N+](=O)[O-]	reverse of the nitration of the aromatic ring with nitric acid	18.9
Cc1ccc(S)nc1Cl + Cl = Cc1ccc(S)nc1 + ClCl	reverse of the chlorination of the aromatic ring	31.3
O=[N+]([O-])c1ccc(-c2ccc(Cl)nc2)cc1 + O = Clc1ccc(-c2ccccc2)cn1 + O[N+](=O)[O-]	reverse of the nitration of the aromatic ring with nitric acid	29.8

How many lines above contain "CCNC"?

3

Superstream - selecting employees/funds

[Deleted User]
[Deleted User] Posts: 0 Novice Member Novice Member
I have started looking at the Super Data Export and have come across a bit of a problem. I need to be able to select which employees I want to have on the report/export file, however I have not been able to find where I can do this. Is there any way of selecting which employee or funds I want to included in the export?


  • Reckon FAQs
    Reckon FAQs Reckon Staff Posts: 357 Reckon Staff
    edited March 2017
    Hi Linda,

    Nice to hear from you here.

    Reckon Accounts assumes a business is using only one Superannuation Clearing House so all superannuation contributions payments are listed in the Super Data Export file.

    Opening the export file to remove an entry may affect critical formatting of some fields which may make the file unacceptable to the Clearing House, so we do not recommend you open this file.    

    You could split your payrun into two and run on different days with those to appear on the Export File in one and the others in the second.  You can then specify the file for the particular day.

    Hope this helps.


  • [Deleted User]
    [Deleted User] Posts: 0 Novice Member Novice Member
    edited November 2015
    Hi John

    We are only using one clearing house. The problem is that not all the employees are to have their super paid through the clearing house (eg. directors of the company). I need to be able to exclude these from the export/report. As the directors and employees are paid weekly, splitting the payruns, as suggested, is not an option. This would mean that we would have to export weekly rather than monthly which would create too much work and room for error. Suprestream is meant to save time not make it harder!!

    Also, the assumption that all super contributions will be paid at the same time is not helpful for those where some supers are paid monthly and some paid quarterly.

    I hope there is some other solution to this.


  • Reckon FAQs
    Reckon FAQs Reckon Staff Posts: 357 Reckon Staff
    edited March 2017
    Thanks Linda,

    I'll need to check this out with the Product Manager.

  • imerge
    imerge Member Posts: 1 Novice Member Novice Member

    Just a note on this that might help someone with the same problem - i.e. that there are employees (normally the owners with SMSF) that are not included in the Superstream system, and handled separately. What I do is this:

    • For those employees, set the FundName to ExcludeFromSuperStream

    You can export the Data File, and manually delete the lines but this is very error prone. To automate the process, do this:

    • Export from Reckon to a file called INPUT.CSV (wait for it to finish completely)
    • in the same folder, create a file called FixDataFile.ps1 with notepad, and put exactly this:

    Set-Content -Path "output.csv" -Value (get-content -Path "input.csv" | Select-String -Pattern 'ExcludeFromSuperStream' -NotMatch)

    Save and close that, then in Explorer, right-click on FixDataFile.ps1 and click RunWithPowerShell

    That will create a file called output.csv with the required lines excluded. Rename that to something sensible (like the date or period) and upload it to your super provider. Delete the input.csv file when done.

    In future, just export to the file called input.csv, and then right-click on FixDataFile.ps1 and click RunWithPowerShell

    Hope that helps someone.